# Request
Copy the lines further down from the one with "0.7775; neighbours" on.

# Material
Relaxed crystal structures (calculated, machine-learned potential, ±5 kJ/mol per atom)

LiNi9O13
Space group Cm (No. 8), 46 atoms in the conventional cell
Cell: a = 9.729 Å, b = 2.813 Å, c = 16.067 Å, β = 99.38 °
Li ×2 at 0.4619 0.5000 0.3545; neighbours 6 O at 1.91–2.39 Å
Ni ×2 at 0.4951 0.0000 0.5165; neighbours 6 O at 1.85–2.02 Å
Ni ×2 at 0.1396 0.5000 0.0442; neighbours 6 O at 1.99–2.06 Å
Ni ×2 at 0.3443 0.0000 0.9542; neighbours 6 O at 1.91–2.09 Å
Ni ×2 at 0.2422 0.5000 0.4312; neighbours 6 O at 1.94–2.29 Å
Ni ×2 at 0.2453 0.0000 0.6000; neighbours 6 O at 1.93–2.07 Å
Ni ×2 at 0.4165 0.5000 0.1207; neighbours 6 O at 1.86–2.25 Å
Ni ×2 at 0.0536 0.0000 0.8798; neighbours 6 O at 1.81–2.05 Å
Ni ×2 at 0.1112 0.0000 0.2424; neighbours 5 O at 1.87–2.00 Å
Ni ×2 at 0.4948 0.5000 0.6776; neighbours 6 O at 1.79–2.01 Å
O ×2 at 0.4935 0.5000 0.9960; neighbours 6 Ni at 2.05–2.25 Å
O ×2 at 0.4035 0.5000 0.2348; neighbours 2 Ni at 1.86–2.00 Å, 1 Li at 1.91 Å
O ×2 at 0.1085 0.0000 0.7775; neighbours 2 Ni at 1.79 Å
O ×2 at 0.2891 0.0000 0.0668; neighbours 5 Ni at 1.97–2.01 Å
O ×2 at 0.1850 0.5000 0.9241; neighbours 5 Ni at 1.95–2.09 Å
O ×2 at 0.0815 0.5000 0.1576; neighbours 5 Ni at 1.95–2.14 Å
O ×2 at 0.4293 0.0000 0.8554; neighbours 3 Ni at 1.85–1.91 Å
O ×2 at 0.1296 0.5000 0.3198; neighbours 3 Ni at 1.87–1.94 Å, 2 Li at 2.29 Å
O ×2 at 0.3833 0.0000 0.7007; neighbours 3 Ni at 1.85–1.93 Å
O ×2 at 0.3761 0.0000 0.4143; neighbours 3 Ni at 1.85–1.97 Å, 2 Li at 1.96 Å
O ×2 at 0.1040 0.5000 0.6276; neighbours 5 Ni at 1.92–2.06 Å
O ×2 at 0.1228 0.0000 0.4842; neighbours 5 Ni at 2.00–2.09 Å, 1 Li at 2.39 Å
O ×2 at 0.3784 0.5000 0.5619; neighbours 6 Ni at 2.01–2.29 Å
Volume 216.9 Å³ per formula unit, formation energy -2180 kJ/mol

K2ZrH2Si3O10
Space group P2_12_12_1 (No. 19), 72 atoms in the conventional cell
Cell: a = 7.147 Å, b = 10.203 Å, c = 13.282 Å
K ×4 at 0.7868 0.4283 0.5768; neighbours 9 O at 2.81–3.34 Å
K ×4 at 0.8658 0.2833 0.8672; neighbours 9 O at 2.68–3.46 Å
Zr ×4 at 0.2386 0.4500 0.7079; neighbours 6 O at 2.04–2.11 Å
Si ×4 at 0.2734 0.4697 0.4505; neighbours 4 O at 1.59–1.64 Å
Si ×4 at 0.0027 0.3217 0.3286; neighbours 4 O at 1.60–1.64 Å
Si ×4 at 0.5889 0.3652 0.3346; neighbours 4 O at 1.61–1.65 Å
H ×4 at 0.8290 0.2334 0.0919; neighbours 1 O at 0.98 Å
H ×4 at 0.9620 0.3469 0.1173; neighbours 1 O at 0.98 Å
O ×4 at 0.2544 0.4193 0.8651; neighbours 1 Si at 1.61 Å, 1 Zr at 2.11 Å, 1 K at 3.10 Å
O ×4 at 0.0997 0.3819 0.2299; neighbours 1 Si at 1.61 Å, 1 Zr at 2.09 Å, 1 K at 2.85 Å
O ×4 at 0.5082 0.4468 0.2408; neighbours 1 Si at 1.61 Å, 1 Zr at 2.10 Å, 3 K at 2.92–3.35 Å
O ×4 at 0.2253 0.5187 0.5615; neighbours 1 Si at 1.59 Å, 1 Zr at 2.07 Å, 2 K at 2.93–3.27 Å
O ×4 at 0.1398 0.3428 0.4255; neighbours 2 Si at 1.63 Å, 2 K at 2.96–3.34 Å
O ×4 at 0.0640 0.2896 0.6830; neighbours 1 Si at 1.61 Å, 1 Zr at 2.08 Å, 2 K at 2.81 Å
O ×4 at 0.8090 0.4004 0.3552; neighbours 2 Si at 1.64 Å, 2 K at 2.96–3.46 Å
O ×4 at 0.4891 0.4154 0.4394; neighbours 2 Si at 1.64 Å, 2 K at 2.81–3.38 Å
O ×4 at 0.4650 0.3322 0.6833; neighbours 1 Si at 1.60 Å, 1 Zr at 2.04 Å, 1 K at 2.87 Å
O ×4 at 0.8712 0.3188 0.0669; neighbours 2 H at 0.98 Å, 2 K at 2.68–2.82 Å
Volume 242.1 Å³ per formula unit, formation energy -4932 kJ/mol

LiMnO2
Space group C2/m (No. 12), 8 atoms in the conventional cell
Cell: a = 5.381 Å, b = 2.806 Å, c = 5.310 Å, β = 115.37 °
Li ×2 at 0.0000 0.5000 0.5000; neighbours 6 O at 2.09–2.25 Å

# Reply
O ×2 at 0.1085 0.0000 0.7775; neighbours 2 Ni at 1.79 Å
O ×2 at 0.2891 0.0000 0.0668; neighbours 5 Ni at 1.97–2.01 Å
O ×2 at 0.1850 0.5000 0.9241; neighbours 5 Ni at 1.95–2.09 Å
O ×2 at 0.0815 0.5000 0.1576; neighbours 5 Ni at 1.95–2.14 Å
O ×2 at 0.4293 0.0000 0.8554; neighbours 3 Ni at 1.85–1.91 Å
O ×2 at 0.1296 0.5000 0.3198; neighbours 3 Ni at 1.87–1.94 Å, 2 Li at 2.29 Å
O ×2 at 0.3833 0.0000 0.7007; neighbours 3 Ni at 1.85–1.93 Å
O ×2 at 0.3761 0.0000 0.4143; neighbours 3 Ni at 1.85–1.97 Å, 2 Li at 1.96 Å
O ×2 at 0.1040 0.5000 0.6276; neighbours 5 Ni at 1.92–2.06 Å
O ×2 at 0.1228 0.0000 0.4842; neighbours 5 Ni at 2.00–2.09 Å, 1 Li at 2.39 Å
O ×2 at 0.3784 0.5000 0.5619; neighbours 6 Ni at 2.01–2.29 Å
Volume 216.9 Å³ per formula unit, formation energy -2180 kJ/mol

K2ZrH2Si3O10
Space group P2_12_12_1 (No. 19), 72 atoms in the conventional cell
Cell: a = 7.147 Å, b = 10.203 Å, c = 13.282 Å
K ×4 at 0.7868 0.4283 0.5768; neighbours 9 O at 2.81–3.34 Å
K ×4 at 0.8658 0.2833 0.8672; neighbours 9 O at 2.68–3.46 Å
Zr ×4 at 0.2386 0.4500 0.7079; neighbours 6 O at 2.04–2.11 Å
Si ×4 at 0.2734 0.4697 0.4505; neighbours 4 O at 1.59–1.64 Å
Si ×4 at 0.0027 0.3217 0.3286; neighbours 4 O at 1.60–1.64 Å
Si ×4 at 0.5889 0.3652 0.3346; neighbours 4 O at 1.61–1.65 Å
H ×4 at 0.8290 0.2334 0.0919; neighbours 1 O at 0.98 Å
H ×4 at 0.9620 0.3469 0.1173; neighbours 1 O at 0.98 Å
O ×4 at 0.2544 0.4193 0.8651; neighbours 1 Si at 1.61 Å, 1 Zr at 2.11 Å, 1 K at 3.10 Å
O ×4 at 0.0997 0.3819 0.2299; neighbours 1 Si at 1.61 Å, 1 Zr at 2.09 Å, 1 K at 2.85 Å
O ×4 at 0.5082 0.4468 0.2408; neighbours 1 Si at 1.61 Å, 1 Zr at 2.10 Å, 3 K at 2.92–3.35 Å
O ×4 at 0.2253 0.5187 0.5615; neighbours 1 Si at 1.59 Å, 1 Zr at 2.07 Å, 2 K at 2.93–3.27 Å
O ×4 at 0.1398 0.3428 0.4255; neighbours 2 Si at 1.63 Å, 2 K at 2.96–3.34 Å
O ×4 at 0.0640 0.2896 0.6830; neighbours 1 Si at 1.61 Å, 1 Zr at 2.08 Å, 2 K at 2.81 Å
O ×4 at 0.8090 0.4004 0.3552; neighbours 2 Si at 1.64 Å, 2 K at 2.96–3.46 Å
O ×4 at 0.4891 0.4154 0.4394; neighbours 2 Si at 1.64 Å, 2 K at 2.81–3.38 Å
O ×4 at 0.4650 0.3322 0.6833; neighbours 1 Si at 1.60 Å, 1 Zr at 2.04 Å, 1 K at 2.87 Å
O ×4 at 0.8712 0.3188 0.0669; neighbours 2 H at 0.98 Å, 2 K at 2.68–2.82 Å
Volume 242.1 Å³ per formula unit, formation energy -4932 kJ/mol

LiMnO2
Space group C2/m (No. 12), 8 atoms in the conventional cell
Cell: a = 5.381 Å, b = 2.806 Å, c = 5.310 Å, β = 115.37 °
Li ×2 at 0.0000 0.5000 0.5000; neighbours 6 O at 2.09–2.25 Å